
Topic 4, I guess it is the cool topic as it deals with the designation, imagination and drawing something creative to be interesting for students. Mostly, students, espcially in Nordic countries are somehow shy, and they are not really into open their camer for the others during the class. So, the interaction is very challenging and difficult and trickey. I faced with thid during my class and we are not allowed to ask students to turn on their camaera. some of them also dont have the webcam. Therefore, for us it is very important to know how to design a course to be interesting and informative to students.

We have had discussion on advantages and disadvantages of synchronous versys asynchronous learning in online education. I may refer to the comparision mentioned in The Best Schools . Based on that, synchronous learning has advatnages of:

  • class engagement
  • dynamic learning
  • instrcutional depth

While, asynchronous learnig has advantages of flexibility, pacing, affordability. For example, fully asnychronous programs are among best options like masisve online opne courses (MOOCs) often carry a lower price tag because they do not require hourly support and effort from the instructor, while they can control over the courses.

I peronsally beleive each method has their own pros and cons. But, the most important fact is how to desing the course in order to be instrcutive. For my experience using MOOC through Moodle platform, students needs to have access to the instruction and pre-task before starting the course. They need to be identified and notified with the key sources and material prior to the course. During, the course, the materials can be updated by the instructor accordingly. Then, there should be an exist strategy upon the ending course or program. We need to ensure the students do have access to all required materials ontime.

=====
Computed deprotonation enthalpies of C#Cc1nnsc1C#N (isolated molecules, 298.15 K, ±2 kJ/mol):

ion formed        atom  deprotonation enthalpy (kJ/mol)
[C-]#Cc1nnsc1C#N  C     1475.5

-----

# Reaction thermochemistry (calculated, gas phase, 298.15 K, from a machine-learned potential, ±3 kJ/mol)

| reaction | type | reaction enthalpy (kJ/mol) | ΔG (kJ/mol) |
| --- | --- | --- | --- |
| CC(=O)Nc1cc(C(C)C)c(F)o1 + ClCl = CC(=O)Nc1oc(F)c(C(C)C)c1Cl + Cl | chlorination of the aromatic ring | -109 | -105 |
| CC(=O)Nc1cc(C(C)C)c(F)o1 + ClCl = CC(C)c1cc(NC(=O)CCl)oc1F + Cl | chlorination of a saturated carbon | -111 | -105 |
| CC(=O)Nc1cc(C(C)C)c(F)o1 + O[N+](=O)[O-] = CC(=O)Nc1oc(F)c(C(C)C)c1[N+](=O)[O-] + O | nitration of the aromatic ring with nitric acid | -111 | -101 |
| CC(=O)Nc1cc(C(C)C)c(F)o1 + O = CC(=O)O + CC(C)c1cc(N)oc1F | hydrolysis of the C(=O)-N bond | 10 | 4 |
| CC(=O)Nc1cc(C(C)C)c(F)o1 + C = CC + CC(C)c1cc(NC=O)oc1F | exchange of groups with methane | 38 | 37 |
| CC(=O)Nc1cc(C(C)C)c(F)o1 + C = CC + CCc1cc(NC(C)=O)oc1F | exchange of groups with methane | 18 | 13 |
| CC(=O)Nc1cc(C(C)C)c(F)o1 + ClCl = CC(=O)Nc1cc(C(C)(C)Cl)c(F)o1 + Cl | chlorination of a saturated carbon | -130 | -125 |
=====
The page goes on here.

Kintu et al. (2017) investigates the effectiveness of a blended learning environment through anlayzing the link between student characteristics, design features, and learning outcomes. Their results indicate that some of the student background and design features through moodle are significant predictors for student learning outcomes in blended learning, i.e., a combination of online teaching and face-to-face learning).

Kintu, M. J., Zhu, C, and Kagambe, E. (2017). “Blended learning effectivness: the relationship between student characteristics, design features, and outcomes, International Journal of Educational Technology in Higher Education, 14.

(numbers from a calculation from elsewhere)
A distorted molecule: computed positions (Å), displacements from the relaxed shape (Å), forces (kcal/mol/Å, ±0.2) and work on the way back, half of force times distance (kcal/mol); atoms in the order of the SMILES, hydrogens last

O=C(CO)CC(=O)c1ccc(C(F)(F)F)cc1

{"atoms": ["O", "C", "C", "O", "C", "C", "O", "C", "C", "C", "C", "C", "F", "F", "F", "C", "C", "H", "H", "H", "H", "H", "H", "H", "H", "H"],
 "positions": [[-2.284, -0.234, 1.905], [-1.418, 0.001, 2.467], [-1.369, 1.092, 3.666], [-2.504, 1.829, 3.682], [0.017, -0.463, 2.222], [0.812, 0.057, 1.477], [1.661, 0.882, 1.988], [0.895, -0.134, -0.128], [1.808, 0.462, -0.881], [1.713, 0.338, -2.287], [0.66, -0.299, -2.929], [0.585, -0.495, -4.351], [1.373, 0.29, -5.048], [1.192, -1.698, -4.578], [-0.634, -0.903, -4.717], [-0.377, -0.929, -1.922], [-0.293, -0.738, -0.566], [-0.56, 1.599, 3.425], [-0.953, 0.58, 4.585], [-3.225, 1.496, 2.942], [0.622, -0.829, 3.16], [-0.288, -1.632, 1.938], [2.457, 0.951, -0.512], [2.559, 0.706, -2.852], [-1.162, -1.322, -2.469], [-1.096, -0.996, -0.064]],
 "displacements": [[0.048, -0.103, 0.064], [-0.069, -0.074, -0.052], [-0.003, -0.038, 0.072], [0.066, -0.004, 0.07], [0.067, 0.215, -0.096], [-0.06, -0.066, 0.074], [0.001, -0.027, 0.105], [0.12, -0.059, -0.057], [0.015, 0.01, -0.011], [-0.037, 0.039, -0.042], [-0.014, 0.068, -0.102], [-0.063, 0.08, -0.037], [0.118, -0.131, -0.081], [-0.088, 0.01, 0.079], [-0.036, -0.238, 0.068], [-0.026, -0.047, 0.123], [0.005, 0.004, 0.097], [-0.043, -0.203, -0.001], [0.234, -0.045, 0.034], [-0.088, 0.082, -0.01], [0.15, -0.056, -0.108], [-0.017, 0.026, 0.032], [-0.151, -0.026, -0.119], [0.022, 0.006, 0.014], [0.026, 0.06, 0.04], [0.014, 0.126, -0.004]],
 "forces": [[-342.2, -97.9, -226.4], [340.0, 152.4, 272.2], [-40.4, -108.6, -12.4], [-88.8, -4.2, -38.6], [-237.5, -329.7, 254.0], [336.1, 242.5, -258.3], [-37.9, -38.9, -37.8], [-81.3, -8.2, 127.9], [-165.0, -133.5, -146.4], [4.5, -2.3, -15.3], [-35.8, 0.0, 146.9], [34.2, -109.6, 6.7], [-36.5, 40.4, -21.4], [33.4, -28.4, 1.2], [-26.9, 63.1, -26.9], [70.4, 61.7, -74.3], [92.8, 15.2, -119.9], [85.4, 72.5, -34.8], [-34.9, 3.5, -5.8], [69.6, 19.2, 64.5], [-37.3, 36.9, -19.6], [18.8, 58.4, -4.9], [199.9, 142.4, 111.0], [-4.4, 7.0, -5.2], [-41.5, -22.8, -6.7], [-74.5, -30.9, 70.2]],
 "work": [[10.4], [24.4], [-1.7], [4.3], [55.6], [27.6], [1.5], [8.3], [1.1], [-0.2], [7.2], [5.6], [3.9], [1.6], [7.9], [6.9], [5.6], [9.2], [4.3], [2.6], [2.8], [-0.5], [23.5], [0.1], [1.4], [2.6]]}

Sum of the work: 216.0 kcal/mol. Energy above the relaxed shape: 197.0 kcal/mol
Back to the text.

During our discussion in the group, we realized that the desing process for online education could be a like a journey starting from one spot, one could imagine from a sea port A, to the other destination. There is a lead in the boat to bring the student into a B destination. Logistically, it needs a means of transportation with minimum costs and lead time. However, the challenge is we dont know the students background, thus a ice breaking and torchlight needed to recognize the starting point. Then , we can give them the instructions and get to know them more. The learning process continues and as we get close to the destination, the students get familiar and reach to the saturation point. Thats the point typically recieve the product with satisfaction. However, we believe that the learning process is a like a cycle continuously evelove. I came out a process for my illustration as illustarted below.

The article is interrupted here by a data listing:
=====
Electron affinities of radicals (calculated, isolated molecules, 298.15 K, ±0.5 kcal/mol):

radical: anion, electron affinity (kcal/mol)
NCCCCC[CH]C(=O)O: NCCCCC[CH-]C(=O)O, 40.6
NCCCCCCC([O])=O: NCCCCCCC(=O)[O-], 81.5
=====

This picture shows the path for online learning that can be designed for the program.

ONL 202 #PBL07 Designing